
Don't complain if you do not vote

/*
Solid-state reactions, energies at 0 K (computed, machine-learned potential)

SnSe2 + Li2Se ⟶ Li2SnSe3   -0.17 ± 0.18 eV
3 RbBr + AlBr3 ⟶ Rb3AlBr6   0.24 ± 0.07 eV
3 WO3 + Pr2O3 ⟶ Pr2W3O12   -2.19 ± 0.3 eV
GeF4 + 3 TlF ⟶ Tl3GeF7   -1.86 ± 0.08 eV
Re2O7 + 3 Ho2O3 ⟶ 2 Ho3ReO8   -2.56 ± 0.4 eV
4 B2O3 + Na2O ⟶ Na2B8O13   -4.00 ± 0.4 eV
3 Ag2S + Tl2S ⟶ 2 TlAg3S2   -0.21 ± 0.3 eV
4 Li2O + IrO2 ⟶ Li8IrO6   -0.45 ± 0.2 eV


9 MnO + CdO = CdMn9O10
Formation energies (kJ/mol): MnO -394; CdO -257; CdMn9O10 -3790.
ΔE = 1×(-3790) − 9×(-394) − 1×(-257) = 13 ± 30 kJ/mol

Cr2Se3 + CuSe = CuCr2Se4
Formation energies (kJ/mol): Cr2Se3 -349; CuSe -42; CuCr2Se4 -420.
ΔE = 1×(-420) − 1×(-349) − 1×(-42) = -29 ± 20 kJ/mol

HfF4 + CeF3 = CeHfF7
Formation energies (kJ/mol): HfF4 -1941; CeF3 -1710; CeHfF7 -3624.
ΔE = 1×(-3624) − 1×(-1941) − 1×(-1710) = 27 ± 6 kJ/mol

P2O5 + 3 Tb2O3 = 2 Tb3PO7
Formation energies (kJ/mol): P2O5 -1521.9; Tb2O3 -1859.5; Tb3PO7 -3821.3.
ΔE = 2×(-3821.3) − 1×(-1521.9) − 3×(-1859.5) ≈ -542 ± 40 kJ/mol

CuO + Er2O3 = CuEr2O4
Formation energies (kJ/mol): CuO -155.3; Er2O3 -1899.4; CuEr2O4 -2053.9.
ΔE = 1×(-2053.9) − 1×(-155.3) − 1×(-1899.4) ≈ 1 ± 11 kJ/mol

PCl5 + TiCl4 = TiPCl9
Formation energies (kJ/mol): PCl5 -437.4; TiCl4 -827.9; TiPCl9 -1319.5.
ΔE = 1×(-1319.5) − 1×(-437.4) − 1×(-827.9) ≈ -54 ± 8 kJ/mol

-----

# Relaxed crystal structures (computed, machine-learned potential, ±0.7 kcal/mol per atom)

### Na15Mg2Ta10Si15P3O72
Space group P1 (No. 1), 117 atoms in the conventional cell
Cell: a = 8.857 Å, b = 8.870 Å, c = 22.174 Å, α = 89.80 °, β = 89.84 °, γ = 60.07 °
Na: neighbours 6 to 8 O at 2.23–3.03 Å
Mg: neighbours 6 O at 1.97–2.31 Å
Ta: neighbours 6 O at 1.87–2.13 Å
Si: neighbours 4 O at 1.57–1.68 Å
P: neighbours 4 O at 1.50–1.57 Å
O: neighbours 0 to 1 Si at 1.57–1.68 Å, 0 to 1 Ta at 1.87–2.13 Å, 0 to 1 P at 1.50–1.57 Å, 0 to 3 Na at 2.23–3.03 Å, 0 to 1 Mg at 1.97–2.31 Å
Volume 1509.7 Å³ per formula unit, formation energy -7915 kcal/mol

### Na12Mg4Ta2Si3P6O36
Space group P3c1 (No. 158), 126 atoms in the conventional cell
Cell: a = 8.950 Å, c = 21.385 Å
Na ×6 at 0.6525 0.0094 0.2427
Na ×6 at 0.2880 0.3335 0.5804
Na ×6 at 0.9926 0.6922 0.9121
Na ×2 at 0.0000 0.0000 0.4946
Na ×2 at 0.6667 0.3333 0.8300
Na ×2 at 0.3333 0.6667 0.1617
Mg ×2 at 0.0000 0.0000 0.3524
Mg ×2 at 0.0000 0.0000 0.6463
Mg ×2 at 0.6667 0.3333 0.6879
Mg ×2 at 0.3333 0.6667 0.0189
Ta ×2 at 0.6667 0.3333 0.9793
Ta ×2 at 0.3333 0.6667 0.3157
Si ×6 at 0.6309 0.6668 0.9211
P ×6 at 0.2948 0.9928 0.2492
P ×6 at 0.9589 0.3301 0.5876
O ×6 at 0.1950 0.9868 0.3069
O ×6 at 0.7811 0.9740 0.6898
O ×6 at 0.8627 0.3296 0.6456
O ×6 at 0.4769 0.3204 0.0296
O ×6 at 0.5477 0.7026 0.9798
O ×6 at 0.1375 0.6428 0.3584
O ×6 at 0.9907 0.8145 0.4112
O ×6 at 0.9764 0.1697 0.5813
O ×6 at 0.6777 0.1531 0.7511
O ×6 at 0.6210 0.4774 0.9221
O ×6 at 0.3632 0.4959 0.0857
O ×6 at 0.3209 0.8304 0.2499
Volume 741.7 Å³ per formula unit, formation energy -4031 kcal/mol

### Na4MgTaSi2PO12
Space group Cc (No. 9), 84 atoms in the conventional cell
Cell: a = 15.166 Å, b = 9.004 Å, c = 8.899 Å, β = 124.79 °
Na ×4 at 0.1826 0.9168 0.6204
Na ×4 at 0.0212 0.3813 0.2167
Na ×4 at 0.3232 0.4543 0.8946
Na ×4 at 0.2682 0.2512 0.5151
Mg ×4 at 0.3919 0.2574 0.3441
Ta ×4 at 0.1059 0.2526 0.6528
Si ×4 at 0.9969 0.0456 0.2561
Si ×4 at 0.1437 0.5973 0.5385
P ×4 at 0.3463 0.1055 0.9635
O ×4 at 0.3254 0.1475 0.1026
O ×4 at 0.4150 0.4531 0.2732
O ×4 at 0.5270 0.1491 0.4647
O ×4 at 0.1597 0.3712 0.8689
*/
Back to the page.

When you cast your vote on August 3, you should think beyond incessant sniping between the parties, writes Ryland Fisher.

The local government elections were never meant to be about Jacob Zuma, Mmusi Maimane or Julius Malema. They were never meant to be about Nelson Mandela and who has the right to claim his legacy.

The elections are supposed to be about service delivery at the most important level of government, often referred to as the coalface.

When you cast your vote next week, as I hope you will, you should think beyond the posters bearing the faces of political leaders and the incessant sniping between the parties.

It is easy to treat Wednesday as a day to catch up on shopping, watch a television series, or have a braai with family and friends. You should not necessarily exclude any of these activities, but you should spend some time joining the queues at your local polling station to make your mark.

And when you are there, instead of worrying about national politics only, ask yourself whether the people in control of your municipality, or more specifically your ward, are doing a decent job of making sure your rubbish is picked up, your potholes fixed, dealing with crime in your area and the many other things for which councillors are expected to take responsibility.

Next comes numbers from a calculation. The text continues afterwards.
+++
# Ba3Ce polymorphs (computed, from a machine-learned potential, ±3 kJ/mol)

A) P6_3/mmc, 209.3 Å³ per formula unit, relative energy 0.0 kJ/mol; a = 8.433 Å, c = 6.795 Å
   Ba (0.343, 0.172, 0.750): 8 Ba at 4.09–4.34 Å, 4 Ce at 4.14–4.22 Å
   Ce (0.667, 0.333, 0.250): 12 Ba at 4.14–4.22 Å
B) I4/mmm, 210.1 Å³ per formula unit, relative energy 4.8 kJ/mol; a = 5.989 Å, c = 11.715 Å
   Ba (0.500, 0.000, 0.750): 4 Ce at 4.19 Å, 8 Ba at 4.19–4.23 Å
   Ba (0.500, 0.500, 0.000): 8 Ba at 4.19 Å, 4 Ce at 4.23 Å
   Ce (0.000, 0.000, 0.000): 12 Ba at 4.19–4.23 Å
+++

If not, then maybe s/he does not deserve your vote. If yes, maybe s/he deserves another chance, irrespective of his/her political party.

Ask yourself where your candidate has been in the years since the last election. Have you seen him at community gatherings, has she been part of the neighbourhood watch? Have you seen her at church services, at school sports matches? Or have you seen his/her face for the first time on a poster imploring you to vote for change, or continuity.

Of course, we cannot get away from the national issues, even though this is a local government election. This is South Africa, after all, and everything is always wrapped in everything else.

We cannot wish away Nkandla and its associated problems, or the SABC and SAA sagas; or the DA’s flagrant abuse of Nelson Mandela’s legacy in a cheap attempt to score political points. We cannot wish away that the EFF was formed by someone who was undisciplined as an ANC member and who is now asking us to trust him with running our municipalities.

We cannot run away from the fact our country is still much racialised in the way it was under apartheid, and will probably be for a long time to come.

Every election, those of us who were in the trenches fighting against apartheid have questions about our allegiances and many of us consider whether we should vote at all.

I was grappling with this from the first democratic election in 1994, when I looked at the list of candidates of the only party for which I would consider voting at the time, the ANC. I did not like many of the names on the list because they were people I knew and I knew their weaknesses.

But I thought I had fought so long and hard for the right to vote that I needed to exercise this right. So I voted for the first time at the age of 34 in Kensington, Johannesburg, accompanied by my wife and my daughter, who was a few months old.

Twenty-two years later and my daughter is a beautifully grown-up woman and can now vote for the second time - she voted for the first time in the national elections - and I owe it to her and her generation to continue my voting tradition.

How can I implore them to vote and make a difference to society if I am not prepared to do the same? I know there are people who say one vote does not make a difference, but it does.

If everyone decided not to vote, we would have serious problems and you cannot complain if you did not use your right to vote.

So then the difficult issue: who to vote for? It is not for me, or anyone else, to tell you on whom you should use one of your most precious commodities in a democracy but you need to think about who and which party can make a difference in your life and the lives of the people who matter to you.

At ward level, it is sometimes easier because, if you know your councillor and you know s/he has been working, you would not have difficulty supporting them on that basis and not necessarily based on the party they represent. They could well be independent. Some independents have been known to work very well for their constituents.

It becomes more difficult when it comes to the proportional vote, where you have to choose the party you wish to represent your interests in the council. Your choices do not have to be the same on the proportional and the ward lists. In the Western Cape, we have more than 60 parties contesting the elections. I hope the IEC did not have to fit all their names on one ballot paper in all the areas.

But here is where the national profile of the parties and their leaders become important and you need to look at the performance of parties in municipalities that they’ve controlled before making up your minds.

It is difficult to do this for some parties, because they don’t control municipalities - yet - so you have to consider, based on what they promise, whether they will be able to deliver.

I will be making my mark on Wednesday. Who I will vote for is not yet decided and will probably only be decided when I look at the ballot paper in the voting station. But vote I will, and you should too.

(First published as a Thinking Allowed column in the Weekend Argus on Saturday 30 July 2016)